⚙ Technical documentation

transformer – Main API

This module exports the functions that should cover most use-cases of any Transformer user.

transformer.dumps(scenario_paths, plugins=(), with_default_plugins=True)[source]

Transforms the provided scenario_paths using the provided plugins, and returns the resulting locustfile code as a string.

See also: dump()

  • scenario_paths (Iterable[Union[str, Path]]) – paths to scenario files (HAR) or directories
  • plugins (Sequence[str]) – names of plugins to use
  • with_default_plugins (bool) – whether the default plugins should be used in addition to those provided (recommended: True)
Return type:


transformer.dump(file, scenario_paths, plugins=(), with_default_plugins=True)[source]

Transforms the provided scenario_paths using the provided plugins, and writes the resulting locustfile code in the provided file.

See also: dumps()

  • file (Textio) – an object with a writelines method (as specified by io.TextIOBase), e.g. sys.stdout or the result of open.
  • scenario_paths (Iterable[Union[str, Path]]) – paths to scenario files (HAR) or directories.
  • plugins (Sequence[str]) – names of plugins to use.
  • with_default_plugins (bool) – whether the default plugins should be used in addition to those provided (recommended: True).
Return type:


transformer.plugins – Plugin System

This module exposes the API needed to create your own Transformer plugins.

See also

🚀 Writing plugins
The rationale for contracts, and a description of the most important ones.

Associates a function to a Contract, making that function a Transformer plugin that will be detected as such by resolve.

Parameters:contract (Contract) – the contract to associate to the decorated function.
Raises:InvalidContractError – if contract is not a valid Contract.
class transformer.plugins.Contract[source]

Enumeration of all supported plugin contracts. Each specific contract defines a way for plugins to be used in Transformer.

Any Python function may become a Transformer plugin by announcing that it implements at least one contract, using the @plugin decorator.

OnTask = 1

The OnTask contract.

OnScenario = 2

The OnScenario contract.

OnPythonProgram = 4

The OnPythonProgram contract.

OnTaskSequence = 8



Subtype of functions (callable) that are registered as Transformer plugins. Mostly useful in type annotations.

transformer.request – HTTP requests read from HAR

Representation of HAR Request objects.

class transformer.request.HttpMethod[source]

Enumeration of supported HTTP method types.



GET = 1






POST = 2


PUT = 3


class transformer.request.QueryPair(name, value)[source]

A pair of query parameters, as recorded in a HAR file (queryString).

class transformer.request.Request(timestamp, method, url, har_entry, headers=mappingproxy({}), post_data=None, query=(), name=None)[source]

An HTTP request, as recorded in a HAR file (request).

Note that post_data, if present, will be a dict of the same format as recorded in the HAR file (postData – although it is not consistently followed by HAR generators).


datetime – Time at which the request was recorded.


HttpMethod – HTTP method of the request.


urllib.parse.SplitResult – URL targeted by the request.


dict – A single record from entries as recorded in a HAR file corresponding to the request, provided for read-only access.


requests.structures.CaseInsensitiveDict (reference) – HTTP headers sent with the request.

post_data = None

Optional dict – If method is POST, the corresponding data payload.

query = []

List of QueryPair – Key-value arguments sent as part of the url’s query string.

name = None

Optional str – Value provided for locust.clients.HttpSession’s “dynamic” name parameter. See Grouping requests to URLs with dynamic parameters for details.

classmethod all_from_har(har)[source]

Generates requests for all entries in a given HAR top-level object.

Return type:Iterator[Request]
classmethod from_har_entry(entry)[source]

Creates a request from a HAR entry.

  • KeyError – if entry is not a valid HAR “entry” object.
  • ValueError – if the request.startedDateTime value cannot be interpreted as a timestamp.
Return type:



Generates a simple name to be used as name by the task of this request.

Return type:str

transformer.python – Python Syntax Tree

Transformer’s Python Syntax Tree framework allows you to create and manipulate Python source code without bothering with irrelevant, style-related details.

It is the main API for writing OnPythonProgram plugins.

A non-goal of this framework is customization of style: users should rely on an external tool (such as black) if they need style customization of their generated locustfile.

See also

Syntax tree
High-level description of Transformer’s “syntax tree” internal object.

A Sequence of Statement objects. Useful as alias in type signatures.

class transformer.python.Line(text, indent_level=0)[source]

Bases: object

A line of text and its associated indentation level.

This class allows not to constantly copy strings to add a new indentation level at every scope of the syntax tree.


str – Text contained by this line.


int – Indentation level of text in the line.


Creates an exact but disconnected copy of self. Useful in tests.

What follows is numbers from a calculation that someone left in the text.
=====
## Proton affinities of CSCOC(=O)OCOc1ccccc1, calculated (gas phase, 298.15 K, from a machine-learned potential, ±3 kJ/mol)

ion formed                atom  proton affinity (kJ/mol)
CSCOC(=[OH+])OCOc1ccccc1  O     855.5
C[SH+]COC(=O)OCOc1ccccc1  S     835.5
CSC[OH+]C(=O)OCOc1ccccc1  O     767.5

* * *

# Computed reaction thermochemistry (gas phase, 298.15 K, ±0.6 kcal/mol)

| reaction | reaction enthalpy (kcal/mol) |
| --- | --- |
| O=NOC=CCO + water, O = OC=CCO + O=NO | 0.1 |
| O=NOC=CCO + chlorine, ClCl = O=NOC=CC(O)Cl + hydrogen chloride, Cl | -32.8 |
| O=NOC=CCO + hydrogen bromide, Br = O=NOCC(Br)CO | -17.1 |
| O=NOC=CCO + hydrogen, [H][H] = O=NOCCCO | -29.1 |
| O=NOC=CCO + water, O = O=NOCC(O)CO | -11.7 |
| O=NOC=CCO + bromine, BrBr = O=NOC(Br)C(Br)CO | -27.4 |
| O=NOC=CCO = O=CC=CON=O + hydrogen, [H][H] | 13.4 |
| O=NOC=CCO + hydrogen bromide, Br = O=NOC(Br)CCO | -17.5 |
| O=NOC=CC[N+](=O)[O-] + water, O = O=[N+]([O-])CC=CO + O=NO | -0.8 |
| O=NOC=CC[N+](=O)[O-] + hydrogen chloride, Cl = O=NOC(Cl)CC[N+](=O)[O-] | -15.7 |
| O=NOC=CC[N+](=O)[O-] + hydrogen, [H][H] = O=NOCCC[N+](=O)[O-] | -29.5 |
| O=NOC=CC[N+](=O)[O-] + hydrogen bromide, Br = O=NOCC(Br)C[N+](=O)[O-] | -14.6 |
| O=NOC=CC[N+](=O)[O-] + bromine, BrBr = O=NOC(Br)C(Br)C[N+](=O)[O-] | -23.8 |
| O=NOC=CC[N+](=O)[O-] + hydrogen bromide, Br = O=NOC(Br)CC[N+](=O)[O-] | -16.0 |
| O=NOC=CC[N+](=O)[O-] + water, O = O=NOC(O)CC[N+](=O)[O-] | -16.1 |
| O=NOC=CC[N+](=O)[O-] + methane, C = CC=CON=O + nitromethane, C[N+](=O)[O-] | 2.2 |
| O=P(O)(O)C=CCF + hydrogen chloride, Cl = O=P(O)(O)C(Cl)CCF | -12.9 |
| O=P(O)(O)C=CCF + water, O = O=P(O)(O)CC(O)CF | -15.1 |
| O=P(O)(O)C=CCF + hydrogen, [H][H] = O=P(O)(O)CCCF | -31.3 |
| O=P(O)(O)C=CCF + chlorine, ClCl = O=P(O)(O)C=CC(F)Cl + hydrogen chloride, Cl | -29.1 |
| O=P(O)(O)C=CCF + methane, C = C=CP(=O)(O)O + CCF | 4.0 |
| O=P(O)(O)C=CCF + hydrogen chloride, Cl = O=P(O)(O)CC(Cl)CF | -15.2 |
| O=P(O)(O)C=CCF + 1,3-butadiene, C=CC=C = O=P(O)(O)C1CC=CCC1CF | -40.7 |
| O=P(O)(O)C=CCF + methane, C = CC=CP(=O)(O)O + fluoromethane, CF | 3.8 |

* * *

Conformers, computed (isolated molecules, atoms numbered as in the SMILES, hydrogens last, machine-learned potential, ±0.1 kcal/mol)

CP(C)[C@@H]1C[C@H](OC(F)(F)F)[C@@H](C(=O)O)CO[C@@H]1C=O

conformer  shape                                                                                             energy above the lowest (kcal/mol)
1          C1-P2-C4-C5 -175°; C5-C6-O7-C8 98°; C6-O7-C8-F9 -55°; C6-C12-C13-O14 52°; C12-C13-O15-H32 -178°   0.00
2          C1-P2-C4-C5 -79°; C5-C6-O7-C8 95°; C6-O7-C8-F9 180°; C6-C12-C13-O14 64°; C12-C13-O15-H32 -180°    1.96
3          C1-P2-C4-C5 -63°; C5-C6-O7-C8 101°; C6-O7-C8-F9 64°; C6-C12-C13-O14 -122°; C12-C13-O15-H32 -180°  2.09
4          C1-P2-C4-C5 -49°; C5-C6-O7-C8 98°; C6-O7-C8-F9 -58°; C6-C12-C13-O14 57°; C12-C13-O15-H32 -179°    2.62
5          C1-P2-C4-C5 64°; C5-C6-O7-C8 101°; C6-O7-C8-F9 -56°; C6-C12-C13-O14 57°; C12-C13-O15-H32 -179°    2.80

CC(=O)N[C@@H]1CSc2ncncc21

conformer  shape                                 energy above the lowest (kcal/mol)
1          C1-C2-N4-C5 177°; C2-N4-C5-C6 -74°    0.00
2          C1-C2-N4-C5 -172°; C2-N4-C5-C6 -166°  0.02
3          C1-C2-N4-C5 174°; C2-N4-C5-C6 -78°    0.82
4          C1-C2-N4-C5 -175°; C2-N4-C5-C6 -146°  1.39
5          C1-C2-N4-C5 -179°; C2-N4-C5-C6 64°    2.44

C=CO[C@@H](/C=C\P(C)C)c1ccncc1
=====
(end of the data)

Return type:Line
class transformer.python.Statement(comments=())[source]

Bases: object

Python distinguishes between statements and expressions: basically, statements cannot be assigned to a variable, whereas expressions can.

For our purpose, another distinction is important: statements may span over multiple lines (and not just for style), whereas all expressions can be expressed in a single line.

This class serves as abstract base for all implementors of lines() and handles comment processing for them.

Parameters:comments (Sequence[str]) – Comment lines attached to this statement.

Comment lines attached to this statement.

This is a property to ensure that modifications of this list preserve the invariant “one element = one line”.

Return type:List[str]
lines(indent_level=0, comments=True)[source]

All Line objects necessary to represent this Statement, along with the appropriate indentation level.

  • indent_level (int) – How much indentation to apply to the least indented line of this statement.
  • comments (bool) – Whether existing comments attached to self should be included in the result.
Return type:



Converts self.comments from str to Line with # prefixes.

Return type:List[Line]

Attach a comment to line: inline if self.comments is just one line, on dedicated new lines above otherwise.

Return type:List[Line]
class transformer.python.OpaqueBlock(block, comments=())[source]

Bases: transformer.python.Statement

A block of code already represented as a string. This helps moving existing code (e.g. in plugins) from our ad-hoc “blocks of code” framework to the syntax tree framework defined in this module. It also allows to express Python constructs that would otherwise not yet be representable with this AST framework.

Parameters:block (str) – String representing a block of Python code.
lines(indent_level=0, comments=True)[source]

All Line objects necessary to represent this Statement, along with the appropriate indentation level.

  • indent_level (int) – How much indentation to apply to the least indented line of this statement.
  • comments (bool) – Whether existing comments attached to self should be included in the result.
Return type:


class transformer.python.Function(name, params, statements, comments=())[source]

Bases: transformer.python.Statement

A function definition (def ...).

  • name (str) – Name of this function.
  • params (Sequence[str]) – Names of each parameter of this function.
  • statements (Sequence[Statement]) – Body of this function.
lines(indent_level=0, comments=True)[source]

All Line objects necessary to represent this Statement, along with the appropriate indentation level.

  • indent_level (int) – How much indentation to apply to the least indented line of this statement.
  • comments (bool) – Whether existing comments attached to self should be included in the result.
Return type:


class transformer.python.Decoration(decorator, target, comments=())[source]

Bases: transformer.python.Statement

A function or class definition to which is applied a decorator (e.g. @task).

  • decorator (str) – Name of the decorator applied to target.
  • target (Statement) – Function or class definition to which is applied decorator.
lines(indent_level=0, comments=True)[source]

All Line objects necessary to represent this Statement, along with the appropriate indentation level.

  • indent_level (int) – How much indentation to apply to the least indented line of this statement.
  • comments (bool) – Whether existing comments attached to self should be included in the result.
Return type:


class transformer.python.Class(name, statements, superclasses=(), comments=())[source]

Bases: transformer.python.Statement

A class definition.

  • name (str) – Name of this class.
  • statements (Sequence[Statement]) – Fields of this class: methods, attributes, etc.
  • superclasses (Sequence[str]) – Names of each superclass of this class. In fact anything in the “function argument” format can be used here, like keyword-arguments (but in a string!).
lines(indent_level=0, comments=True)[source]

All Line objects necessary to represent this Statement, along with the appropriate indentation level.

  • indent_level (int) – How much indentation to apply to the least indented line of this statement.
  • comments (bool) – Whether existing comments attached to self should be included in the result.
Return type:


class transformer.python.Expression[source]

Bases: object

See the documentation of Statement for why Expression is a separate class. An expression is still a statement in Python (e.g. functions can be called anywhere), but this Expression class is not a Statement because we can’t attach comments to arbitrary expressions (e.g. between braces). If you need to use an Expression as a Statement, see the Standalone wrapper class.

This class serves as abstract base for all our implementors of __str__().

class transformer.python.Standalone(expr, comments=())[source]

Bases: transformer.python.Statement

Wraps an Expression so that it can be used as a Statement.

Parameters:expr (Expression) – The wrapped expression.
lines(indent_level=0, comments=True)[source]

An Expression E used as a Statement is serialized as the result of str(E) on its own Line.

Return type:List[Line]
class transformer.python.Literal(value)[source]

Bases: transformer.python.Expression

All literal Python expressions (integers, strings, lists, etc.).

Everything will be serialized using repr(), except Expression objects that could be contained in a composite value like list: they will be serialized with str(), as is probably expected. Thus:

>>> str(Literal([1, {"a": FString("-{x}")}]))
"[1, {'a': f'-{x}'}]"

instead of something like [1, {'a': FString('-{x}')}].

See also


Parameters:value (Any) – The Python literal represented by this node.
class transformer.python.FString(s)[source]

Bases: transformer.python.Literal

f-strings are strings that capture values from their environment.

They cannot be handled in Literal because they are a “trick” of the Python parser: before the program runs, they lose their f prefix and their template is evaluated, so when Literal is instantiated, they are only a normal string that tried to capture values from Transformer’s context (instead of the locustfile’s context).

Parameters:s (str) – The template of this f-string, for example a{x}b for the f-string f"a{x}b".
class transformer.python.Symbol(name)[source]

Bases: transformer.python.Expression

The name of something (variable, function, etc.). Avoids any kind of string quoting and escaping that would happen with Literal.

>>> str(Literal("x"))
>>> str(Symbol("x"))

The provided argument’s type is explicitly checked and a TypeError may be raised to avoid confusion when a user expects e.g. Symbol(True) to work like Symbol("True").

Parameters:name (str) – Textual representation of this symbol. Will be forwarded without modification to the locustfile.
class transformer.python.FunctionCall(name, positional_args=(), named_args=mappingproxy({}))[source]

Bases: transformer.python.Expression

The invocation of a function or method.

  • name (str) – Name of the function that is called.
  • positional_args (Sequence[Expression]) – Positional arguments associated with this call, if any.
  • named_args (Mapping[str, Expression]) – Keyword-arguments associated with this call, if any.
class transformer.python.BinaryOp(lhs, op, rhs)[source]

Bases: transformer.python.Expression

The invocation of a binary operator.

To avoid any precedence error in the generated code, operands that are also BinaryOps are always surrounded by braces (even when not necessary, as in “1 + (2 + 3)”, as a more subtle behavior would increase the complexity of the implementation without much benefit.

  • lhs (Expression) – Left-hand side operand of this operation.
  • op (str) – Name of the operator, like +.
  • rhs (Expression) – Right-hand side operand of this operation.
class transformer.python.Assignment(lhs, rhs, comments=())[source]

Bases: transformer.python.Statement

The assignment of a value to a variable.

For our purposes, we don’t treat multiple assignment via tuples differently. We also don’t support chained assignments such as a = b = 1.

  • lhs (str) – Variable name (or names) the rhs is assigned to.
  • rhs (Expression) – Expression which value is assigned to lhs.
lines(indent_level=0, comments=True)[source]

All Line objects necessary to represent this Statement, along with the appropriate indentation level.

  • indent_level (int) – How much indentation to apply to the least indented line of this statement.
  • comments (bool) – Whether existing comments attached to self should be included in the result.
Return type:


class transformer.python.IfElse(condition_blocks, else_block=None, comments=())[source]

Bases: transformer.python.Statement

The if/elif/else construct, where elif and else are optional and elif can be repeated.

  • condition_blocks (Sequence[Tuple[Expression, Sequence[Statement]]]) – Pairs of condition and statements. Each pair is composed of an expression representing a condition, and a list of statements corresponding to that condition. This represents an if/elif/…/elif sequence, where there is always an “if” clause and an arbitrary number of “elif” clauses.
  • else_block (Optional[Sequence[Statement]]) – Statements representing the “else” clause, if any.

ValueError – If there is not at least one element in condition_blocks.

lines(indent_level=0, comments=True)[source]

All Line objects necessary to represent this Statement, along with the appropriate indentation level.

  • indent_level (int) – How much indentation to apply to the least indented line of this statement.
  • comments (bool) – Whether existing comments attached to self should be included in the result.
Return type:


class transformer.python.Import(targets, source=None, alias=None, comments=())[source]

Bases: transformer.python.Statement

The import statement in all its forms: import X, import X as A, from M import X, from M import X as A, and from M import X, Y.

Combined imports like from M import X, Y are split for simplicity.

  • targets (Sequence[str]) – What is imported: X in import X and from M import X.
  • source (Optional[str]) – From where targets are imported, if applicable: M in from M import X.
  • alias (Optional[str]) – Alias for a single-element targets: A in import X as A and from M import X as A.

ValueError – If targets is empty, or if alias is specified even though there are multiple targets.

lines(indent_level=0, comments=True)[source]

All Line objects necessary to represent this Statement, along with the appropriate indentation level.

  • indent_level (int) – How much indentation to apply to the least indented line of this statement.
  • comments (bool) – Whether existing comments attached to self should be included in the result.
Return type:


class transformer.python.Return(value, comments=())[source]

Bases: transformer.python.Statement

The return statement.

lines(indent_level=0, comments=True)[source]

All Line objects necessary to represent this Statement, along with the appropriate indentation level.

  • indent_level (int) – How much indentation to apply to the least indented line of this statement.
  • comments (bool) – Whether existing comments attached to self should be included in the result.
Return type:


class transformer.python.ExpressionView(target, converter, name)[source]

Bases: transformer.python.Expression

A “proxy” for an object that is not an Expression.

ExpressionView allows to mix non-Expression objects in the syntax tree, along with a function capable of transforming these objects into actual Expression objects at any time. This is useful when these objects are easier to manipulate than their Expression equivalent.

For example: any Request object can be converted into an equivalent Expression, but Request has a simpler API than Expression for request-oriented operations like accessing the URL, etc. ExpressionView can “wrap” a Request to pretend that the Request is an Expression (with all associated benefits of being part of the syntax tree), but still support the Request API.


() T – A function (without parameters) returning the wrapped, non-Expression object.

The benefit of target being a function (instead of a direct reference to the wrapped object) is that it allows to specify some mutable field of an object. See for example Task2, which contains an ExpressionView wrapping its own request attribute. If the value of that attribute changes, the ExpressionView will refer to the new value (found by accessing the attribute via self), not the old value (which would still be referenced by a non-callable target).


T Expression – A function capable of transforming the result of target into an Expression. The result of converter is computed each time this ExpressionView has to behave like an Expression, for example when passed as argument to str.


str – Purely descriptive: makes the inspection of data structures containing ExpressionView objects more comfortable.